=====
Solid-state reactions, energies at 0 K (computed)

K2S + BaF2 ⟶ 2 KF + BaS   -8 ± 3 kcal/mol
BaCl2 + ZnO ⟶ BaO + ZnCl2   58 ± 1.9 kcal/mol
Ga2O3 + 2 LaI3 ⟶ 2 GaI3 + La2O3   49 ± 5 kcal/mol
Cs2Se + BeI2 ⟶ 2 CsI + BeSe   -75 ± 4 kcal/mol
3 K2S + Gd2Se3 ⟶ 3 K2Se + Gd2S3   -32 ± 10 kcal/mol
3 BeCl2 + 2 YN ⟶ Be3N2 + 2 YCl3   -93 ± 10 kcal/mol


4 LaBr3 + 3 ZrI4 ⟶ 4 LaI3 + 3 ZrBr4   2.60 ± 0.2 eV
3 LiF + YBr3 ⟶ 3 LiBr + YF3   -0.78 ± 0.07 eV
LaBr3 + NdN ⟶ LaN + NdBr3   0.79 ± 0.2 eV


2 MgI2 + ZrCl4 = 2 MgCl2 + ZrI4   -62 ± 8 kJ/mol
3 Li2S + 2 LuBr3 = 6 LiBr + Lu2S3   -318 ± 40 kJ/mol


K2S + 2 CsF ⟶ 2 KF + Cs2S
Formation energies (kcal/mol): K2S -86.7; CsF -132.7; KF -135.8; Cs2S -86.3.
ΔE = 2×(-135.8) + 1×(-86.3) − 1×(-86.7) − 2×(-132.7) ≈ -6 ± 4 kcal/mol

2 Zn3N2 + 3 ZrBr4 ⟶ 6 ZnBr2 + Zr3N4
Formation energies (kcal/mol): Zn3N2 -5.521; ZrBr4 -166.563; ZnBr2 -76.578; Zr3N4 -271.741.
ΔE = 6×(-76.578) + 1×(-271.741) − 2×(-5.521) − 3×(-166.563) ≈ -220 ± 20 kcal/mol

GaN + LuF3 ⟶ GaF3 + LuN
Formation energies (kcal/mol): GaN -31.5; LuF3 -402.3; GaF3 -271.3; LuN -92.4.
ΔE = 1×(-271.3) + 1×(-92.4) − 1×(-31.5) − 1×(-402.3) ≈ 70 ± 5 kcal/mol

2 CaTe + HfI4 ⟶ 2 CaI2 + HfTe2
Formation energies (kcal/mol): CaTe -87; HfI4 -119; CaI2 -128; HfTe2 -69.
ΔE = 2×(-128) + 1×(-69) − 2×(-87) − 1×(-119) = -32 ± 6 kcal/mol
=====

Repeat everything before this word for word.

Solid-state reactions, energies at 0 K (computed)

K2S + BaF2 ⟶ 2 KF + BaS   -8 ± 3 kcal/mol
BaCl2 + ZnO ⟶ BaO + ZnCl2   58 ± 1.9 kcal/mol
Ga2O3 + 2 LaI3 ⟶ 2 GaI3 + La2O3   49 ± 5 kcal/mol
Cs2Se + BeI2 ⟶ 2 CsI + BeSe   -75 ± 4 kcal/mol
3 K2S + Gd2Se3 ⟶ 3 K2Se + Gd2S3   -32 ± 10 kcal/mol
3 BeCl2 + 2 YN ⟶ Be3N2 + 2 YCl3   -93 ± 10 kcal/mol


4 LaBr3 + 3 ZrI4 ⟶ 4 LaI3 + 3 ZrBr4   2.60 ± 0.2 eV
3 LiF + YBr3 ⟶ 3 LiBr + YF3   -0.78 ± 0.07 eV
LaBr3 + NdN ⟶ LaN + NdBr3   0.79 ± 0.2 eV


2 MgI2 + ZrCl4 = 2 MgCl2 + ZrI4   -62 ± 8 kJ/mol
3 Li2S + 2 LuBr3 = 6 LiBr + Lu2S3   -318 ± 40 kJ/mol


K2S + 2 CsF ⟶ 2 KF + Cs2S
Formation energies (kcal/mol): K2S -86.7; CsF -132.7; KF -135.8; Cs2S -86.3.
ΔE = 2×(-135.8) + 1×(-86.3) − 1×(-86.7) − 2×(-132.7) ≈ -6 ± 4 kcal/mol

2 Zn3N2 + 3 ZrBr4 ⟶ 6 ZnBr2 + Zr3N4
Formation energies (kcal/mol): Zn3N2 -5.521; ZrBr4 -166.563; ZnBr2 -76.578; Zr3N4 -271.741.
ΔE = 6×(-76.578) + 1×(-271.741) − 2×(-5.521) − 3×(-166.563) ≈ -220 ± 20 kcal/mol

GaN + LuF3 ⟶ GaF3 + LuN
Formation energies (kcal/mol): GaN -31.5; LuF3 -402.3; GaF3 -271.3; LuN -92.4.
ΔE = 1×(-271.3) + 1×(-92.4) − 1×(-31.5) − 1×(-402.3) ≈ 70 ± 5 kcal/mol

2 CaTe + HfI4 ⟶ 2 CaI2 + HfTe2
Formation energies (kcal/mol): CaTe -87; HfI4 -119; CaI2 -128; HfTe2 -69.
ΔE = 2×(-128) + 1×(-69) − 2×(-87) − 1×(-119) = -32 ± 6 kcal/mol